Wednesday, August 18, 2010

Go to "older post" first

Scenes Along the AK Highway

Hey! what's up.... from the moose......

Young elk....

All of the following animal photos have been identified by a local....I take no responsibility for mistakes!!

Sheep look for salt to lick along the side of the roads.....

Three photos of a caribou along the road...

The Alaska Hwy---the Beginning

The beginning of the Alaska Hwy starts in Dawson Creek, BC. It is 1422 miles long and was built in 1942 for security reasons and took only 9 amazing feat.

I finally was able to make 2 posts....if it doesn't show up below, go to previous posts or new, whatever works. Next stop will be Skagway....I hope I can get internet access. Thanks for stopping by......

Thursday, July 29, 2010

Banff/Jasper: Animals, Mts, and Ice

Our first bear pictures from the front....meaning the rest of them were of his rear! This black bear was enjoying his lunch amidst the flowers, but keeping a wary eye on us(safe in the car) at the same time. We were actually much further away than it looks. I took 23 pics just to get these 3.....just wouldn't cooperate.

Crowfoot Glacier.....over the years it has "lost" it's bottom claw.

This is the claw of the Crowfoot glacier close up.....a good look at the structure of the ice.....years and years of layers upon layers.

The gem of Banff.....Glacier-fed Peyto Lake. That blue color is for real!

Fragile delicate tundra.....near the tree line on the mountain.

The "big one" in Jasper, Athabasca Glacier. This huge glacier is overwhelming. You can climb up to it but it is a hike. It is rapidly receding, as most of them are. Ck out the close up. Ten years ago when we were here the glacier edge was at the parking lot!

Multiple falls.....conveniently right along the road!

Check out these agile baby and Momma goats.....having fun!
(More later......Signing off for today)

Tuesday, July 27, 2010

Some Photos from the Canadian Rockies

This is beautiful Moraine Lake in Banff...a picture of this lake used to be on the back of the Canadian $20. bill.

Success!! Some photos posted for you....thank you for still hanging around. We are a week behind in news and photos, so will send some along today from the Canadian Rockies...Banff and Jasper NP in Alberta CA. We are actually in Juneau for about 5 days and making good use of the cafe in the Safeway.

We were lucky to see this large group of Bighorn sheep along the road....and they didn't seem to mind our staring at them.

(This will be continued Thursday, 7/30....)

Monday, July 19, 2010

Hang in there with us!!!

Our campsite in Banff...located on a beaver pond with a great background.

Since I last wrote, we continue to have problems putting photos on the blog.... Wifi service is slow in the campgrounds. It is taking too long so will not be able to download pics until we resolve this problem. When we get to a larger town this weekend we hope to resolve this problem. Hang in there with us.... I have a lot of good ones for you!!!

Yesterday, Sunday, we finally reached the beginning of the Alaska Highway in the town of Dawson Creek, BC. It's in the NE corner of British Columbia. The AK Highway is roughly 1500 miles long and was built in 9 months in 1942 to secure our country during WWII. Today we reached the northern most reaches of the Canadian Rocky Mountains. They are just as beautiful as those in Banff and Jasper. We saw lots of animals and took many pictures....moose, mt.goats, and caribou and some we can't even identify!!! We continue to appreciate the beauty this country and are having a wonderful time. Signing off for now.......

[Request]
Count the lines further down that hold "NN1CCC".

[Material]
+++
# Tautomers, computed (isolated molecules, 298.15 K, ±0.6 kcal/mol)

tautomer A: tautomer B; ΔH (A to B) (kcal/mol); ΔG (A to B) (kcal/mol)
CC(=O)NN1CCC(OC(C)=O)CC1: C=C(O)NN1CCC(OC(C)=O)CC1; 19.1; 20.1
CC(=O)NN1CCC(OC(C)=O)CC1: C=C(O)OC1CCN(N=C(C)O)CC1; 29.8; 31.6
CC(=O)NN1CCC(OC(C)=O)CC1: C=C(O)OC1CCN(NC(C)=O)CC1; 24.5; 25.2
CC(=O)NN1CCC(OC(C)=O)CC1: CC(=O)OC1CCN(N=C(C)O)CC1; 1.9; 2.7
+++

[Reply]
4